Creating a Survey - Text File - part 1
This is a more advanced method of creating a survey, as such, is mainly used by programmers and users that prefer a text based interface.
With this method you're able to build / script an entire survey, then import it into Q-Fi to create or update your survey.
NOTE: We will frequently reference the words identifiers and shortcodes, these are used to reference the different elements in a survey structure.
Text Editor Software
Creating and importing your survey using a text file requires building the survey in a plain text format and saving it in a .txt extension.
Any text editor (not word processing) software that can save a file in the .txt file extension will work. Here are some examples of free text editing software you can use:
- TextPad
- Notepad++
- Brackets
- TextWrangler (Mac)
- Sublime (Mac)
- Atom
Question types
In this introductory part we will create the following question types:
- Descriptive question
- List question
- Grid question
- Textbox question
- Open-end question
Now let's begin. Open your favorite text editor..
1. Descriptive Question
Let's start by adding a new page called "Page 1":
- The command "~" tells Q-Fi to expect a new element, like a page, question, settings, etc.
Now that we have a page, let's add a question, we will add a Descriptive question with the name / number "BEGIN"
- "~NQ:" - this tells Q-Fi that we are adding / updating the question called "BEGIN". "NQ" stands for New Question
- "DS" - is a shortcode that represents the "Descriptive" question type
Let's add the question text for the BEGIN question:
- "~BEGIN_QT:" - represents the Question Text (QT) for the "BEGIN" question
That's it! Your first question is ready to go. The final code for this question should look like this:
- The "#" symbol can be used to separate your questions, this makes the file easier to read once you've added a few questions.
If you import this question into a new project at this point and preview the survey, then you should see the following output:

2. List Question
Next up is a choice list question. We will start by creating a new page called "Page 2"
Now, we define the question name / number and question type:
- "~NQ:" - Tells Q-Fi that we are adding / updating the question called "Q1".
- "LS" - The LS short-code represent a Choice List Question.
Now we add the question text for the Q1 question:
- "~Q1_QT:" - represents the Question Text (QT) for the "Q1" question
A list question will need a list of choices for respondents to select from, so let's add the list:
- "~Q1_CL:" - represents the choice list (CL) for the "Q1" question
- "[{MIN:1; *MAX:5;}]" - the MIN and MAX properties defines the minimum and maximum number of items that a respondent can be selected from the choice list.
Your new list question is ready to be imported. The final code for this question should look like this:
After importing and previewing Q1, you should have a similar result as the following screenshot:

3. Grid Question
A grid question is usually referred to as a likert scale or matrix question. It usually consists of multiple rows and columns and is an efficient way of asking respondents to rate multiple elements in one question. To start we will create a new page called "Page 3"
- "GR" - The GR short-code represent a Grid Question type
- "~Q2_QT:" - represents the Question Text (QT) for the "Q2" question
- "~Q2_ROW:" - represents the rows or list of statements the respondents will need to rate for the "Q2" question
- The letters in the curly brackets are used as identifiers for each row item in the the question and is required, these are basically the codes that can be referenced in the data
- "~Q2_COL:" - represents the columns or choices the respondents will use to rate the items in the rows in the "Q2" question
- The numbers in the curly brackets are codes or identifiers for each item in the choice list and is required.
After importing and previewing Q2, you should have a similar result as the following screenshot:

'''
# Relaxed crystal structures (calculated, from a machine-learned potential, ±0.07 eV/atom)

### CaNpH9O9
Space group P-1 (No. 2), 40 atoms in the conventional cell
Cell: a = 6.370 Å, b = 7.981 Å, c = 8.397 Å, α = 80.67 °, β = 68.96 °, γ = 78.02 °
Ca ×2 at 0.1730 0.2862 0.8714
Np ×1 at 0.5000 0.5000 0.0000
Np ×1 at 0.5000 0.5000 0.5000
H ×2 at 0.8004 0.5550 0.6626
H ×2 at 0.9342 0.2870 0.2366
H ×2 at 0.1120 0.1249 0.2430
H ×2 at 0.0545 0.1537 0.6021
H ×2 at 0.8129 0.2247 0.7279
H ×2 at 0.1768 0.9281 0.8418
H ×2 at 0.3560 0.9037 0.9333
H ×2 at 0.6471 0.0316 0.6002
H ×2 at 0.6544 0.8331 0.6391
O ×2 at 0.4901 0.7246 0.0501
O ×2 at 0.8022 0.4514 0.9987
O ×2 at 0.8019 0.4640 0.3443
O ×2 at 0.5216 0.2730 0.6032
O ×2 at 0.6358 0.5831 0.7012
O ×2 at 0.0219 0.1878 0.1732
O ×2 at 0.9745 0.2096 0.7075
O ×2 at 0.2843 0.9863 0.8621
O ×2 at 0.7498 0.9225 0.5956
Volume 193.9 Å³ per formula unit, formation energy -1.710 eV/atom

---

### CaSnS3
Space group R3c (No. 161), 30 atoms in the conventional cell
Cell: a = 6.798 Å, c = 17.251 Å
Ca ×6 at 0.6667 0.3333 0.0472
Sn ×6 at 0.3333 0.6667 0.1604
S ×18 at 0.0411 0.7303 0.0980
Volume 115.1 Å³ per formula unit, formation energy -1.155 eV/atom
Same arrangement of atoms: YBiO3, ZnTiO3, ZnPbO3, MnSnO3

---

### Li2Eu5Sn7
Space group P2_12_12_1 (No. 19), 56 atoms in the conventional cell
Cell: a = 6.275 Å, b = 13.998 Å, c = 17.884 Å
Li ×4 at 0.9235 0.2207 0.0226
Li ×4 at 0.6028 0.7663 0.2301
Eu ×4 at 0.8689 0.1826 0.5390
Eu ×4 at 0.1368 0.9954 0.0163
Eu ×4 at 0.6470 0.4945 0.2629
Eu ×4 at 0.1398 0.4233 0.1208
Eu ×4 at 0.8745 0.1732 0.2137
Sn ×4 at 0.6478 0.0524 0.0679
Sn ×4 at 0.5964 0.1256 0.3715
Sn ×4 at 0.6539 0.0625 0.6920
Sn ×4 at 0.6655 0.6871 0.3782
Sn ×4 at 0.6380 0.3419 0.1173
Sn ×4 at 0.8571 0.3049 0.3790
Sn ×4 at 0.1231 0.1308 0.3760
Volume 392.7 Å³ per formula unit, formation energy -0.672 eV/atom

---

### Ba3Bi2N4
Space group P-1 (No. 2), 18 atoms in the conventional cell
Cell: a = 5.990 Å, b = 7.355 Å, c = 9.759 Å, α = 87.93 °, β = 74.30 °, γ = 82.50 °
Ba ×2 at 0.0353 0.7502 0.0266
Ba ×2 at 0.5909 0.9483 0.7937
Ba ×2 at 0.1946 0.6493 0.5912
Bi ×2 at 0.4697 0.5728 0.2008
Bi ×2 at 0.1544 0.1502 0.6184
N ×2 at 0.5216 0.7659 0.0328
N ×2 at 0.1027 0.9546 0.7917
N ×2 at 0.0915 0.5978 0.2922
N ×2 at 0.4605 0.2719 0.6216
Volume 205.2 Å³ per formula unit, formation energy -0.222 eV/atom

---

### Sr5Rh2N6
Space group Cc (No. 9), 52 atoms in the conventional cell
Cell: a = 10.384 Å, b = 7.012 Å, c = 12.959 Å, β = 102.52 °
Sr ×4 at 0.5596 0.2337 0.0016
Sr ×4 at 0.4540 0.2453 0.5021
Sr ×4 at 0.1645 0.8914 0.7193
Sr ×4 at 0.8420 0.8665 0.7751
Sr ×4 at 0.4987 0.8568 0.7495
Rh ×4 at 0.7682 0.0843 0.5608
Rh ×4 at 0.2309 0.0704 0.9461
N ×4 at 0.9485 0.0449 0.6231
N ×4 at 0.0499 0.0218 0.8689
N ×4 at 0.6419 0.0373 0.6480
N ×4 at 0.3618 0.0248 0.8589
N ×4 at 0.2773 0.0402 0.5761
N ×4 at 0.7026 0.8651 0.9206
Volume 230.3 Å³ per formula unit, formation energy -0.334 eV/atom

---

### C3NCl
Space group P2_1/m (No. 11), 10 atoms in the conventional cell
Cell: a = 3.290 Å, b = 6.711 Å, c = 5.428 Å, β = 92.51 °
C ×2 at 0.8258 0.2500 0.9225
C ×4 at 0.5113 0.0983 0.9947
N ×2 at 0.2192 0.2500 0.0468
Cl ×2 at 0.8718 0.2500 0.5910
Volume 59.9 Å³ per formula unit, formation energy 0.452 eV/atom

# Relaxed crystal structure (±0.03 eV per atom)

PbSeO3
Space group P2_1/m (No. 11), 10 atoms in the conventional cell
Cell: a = 4.518 Å, b = 5.482 Å, c = 6.507 Å, β = 106.48 °
Pb ×2 at 0.3668 0.7500 0.1984
'''

4. Textbox Question
A textbox question is normally used to collect things like name, email address, phone number, etc. Let's start by creating a new page called "Page 4"
- "TEXT" - The TEXT short-code represent a Textbox Question type
"~Q3_QT:" - represents the Question Text (QT) for the "Q3" question
"~Q3_CL:" - many questions in Q-Fi share similar elements, just like a choice list question the textbox question also consists of a list, which is used to list all the textboxes for a textbox question. The "CL" in this case represents the list of textboxes we will add in the Q3 question.
The numbers in the curly brackets are codes or identifiers for each item in the choice list and is required.
"Year" will be the label that is shown to respondents
"[{P:Range:1900-2017;}]" - this part of the code indicates that we are applying a "Range" property so that respondents can only enter values within the rage of 1900 to 2017 into the textbox.
The new textbox question is ready to be imported. After importing and previewing Q3, you should have a similar result as the following screenshot:

Pasted in at this point: a data listing
+++
# Relaxed crystal structure (computed, from a machine-learned potential, ±0.05 eV per atom)

NaBH4
Space group P2_12_12_1 (No. 19), 24 atoms in the conventional cell
Cell: a = 4.612 Å, b = 5.951 Å, c = 8.971 Å
Na ×4 at 0.4991 0.0183 0.0935; neighbours 11 H at 2.23–2.94 Å, 5 B at 2.82–3.03 Å
B ×4 at 0.5013 0.0094 0.4138; neighbours 4 H at 1.21 Å, 5 Na at 2.82–3.03 Å
H ×4 at 0.5008 0.0832 0.5412; neighbours 1 B at 1.22 Å, 3 Na at 2.43–2.86 Å
H ×4 at 0.9987 0.8356 0.8263; neighbours 1 B at 1.21 Å, 2 Na at 2.23–2.26 Å
H ×4 at 0.7151 0.3972 0.1096; neighbours 1 B at 1.22 Å, 3 Na at 2.30–2.93 Å
H ×4 at 0.7836 0.1046 0.8909; neighbours 1 B at 1.22 Å, 3 Na at 2.30–2.94 Å
Volume 61.5 Å³ per formula unit, formation energy -2.17 eV per formula unit
+++

5. Open-end Question
An Open-end question is normally used to collect larger amounts of text, such as verbatim answers or comments. Let's start by creating a new page called "Page 5"
- "~NQ:" - Tells Q-Fi that we are adding / updating the question called "Q4".
- "OPENENDED" - The OPENENDED short-code represent an Open-end Question type
- "~Q4_QT:" - represents the Question Text (QT) for the "Q4" question
- "~Q4_CL:" - The "CL" in this case represents the list of open-end boxes we will add in the Q4 question.
- The numbers in the curly brackets are codes or identifiers for each item in the choice list and is required.
- "~Q4_SET:" - the "_SET" is used to define settings for Q4
- "[{LABELPOSITION:inside;}] - settings are defined inside curly brackets, in this case we are defining the position of the choice label. For open-end questions we can place the label in the Top, Left, Right, Inside or Hide the label. For this example we are placing the label "inside" the open-end box.
The new open-end question is ready to be imported. After importing and previewing Q4, you should have a similar result as the following screenshot:

Pasted in at this point: numbers from a calculation
# Crystal structures (computed, ±0.05 eV per atom)

### Cu2GeSe3
Space group Imm2 (No. 44), 12 atoms in the conventional cell
Cell: a = 3.913 Å, b = 11.677 Å, c = 5.580 Å
Cu ×4 at 0.5000 0.3345 0.7615
Ge ×2 at 0.0000 0.5000 0.2279
Se ×4 at 0.5000 0.1688 0.5055
Se ×2 at 0.5000 0.5000 0.5002
Volume 127.5 Å³ per formula unit, formation energy -2.11 eV per formula unit

### Cu8GeSe6
Space group Cc (No. 9), 60 atoms in the conventional cell
Cell: a = 7.261 Å, b = 12.602 Å, c = 11.676 Å, β = 90.64 °
Cu ×4 at 0.4797 0.3102 0.9483
Cu ×4 at 0.7153 0.0924 0.9568
Cu ×4 at 0.2761 0.1006 0.9528
Cu ×4 at 0.5028 0.0238 0.5817
Cu ×4 at 0.2878 0.2370 0.5681
Cu ×4 at 0.9974 0.4684 0.8388
Cu ×4 at 0.1803 0.2739 0.7817
Cu ×4 at 0.7999 0.2680 0.8353
Ge ×4 at 0.4947 0.4973 0.6953
Se ×4 at 0.0441 0.3214 0.9602
Se ×4 at 0.0009 0.0013 0.4966
Se ×4 at 0.9968 0.3287 0.5907
Se ×4 at 0.5067 0.3182 0.7426
Se ×4 at 0.7290 0.0892 0.7475
Se ×4 at 0.2689 0.0854 0.7437
Volume 267.1 Å³ per formula unit, formation energy -3.97 eV per formula unit

### SrCu2GeSe4
Space group Ama2 (No. 40), 32 atoms in the conventional cell
Cell: a = 10.740 Å, b = 10.649 Å, c = 6.520 Å
Sr ×4 at 0.5000 0.0000 0.0074
Cu ×8 at 0.6295 0.2147 0.4129
Ge ×4 at 0.7500 0.8533 0.4130
Se ×4 at 0.7500 0.0499 0.2445
Se ×8 at 0.5779 0.7464 0.2700
Se ×4 at 0.2500 0.1030 0.7658
Volume 186.4 Å³ per formula unit, formation energy -6.96 eV per formula unit

### CuY3GeSe7
Space group P6_3 (No. 173), 24 atoms in the conventional cell
Cell: a = 10.228 Å, c = 5.995 Å
Y ×6 at 0.6436 0.7777 0.7480
Cu ×2 at 0.0000 0.0000 0.1984
Ge ×2 at 0.3333 0.6667 0.3314
Se ×6 at 0.4823 0.9063 0.4959
Se ×2 at 0.6667 0.3333 0.4452
Se ×6 at 0.1017 0.2636 0.2181
Volume 271.5 Å³ per formula unit, formation energy -18.34 eV per formula unit

### Sm3Cu4Ge4
Space group Immm (No. 71), 22 atoms in the conventional cell
Cell: a = 4.243 Å, b = 6.646 Å, c = 14.011 Å
Sm ×2 at 0.0000 0.5000 0.5000
Sm ×4 at 0.0000 0.0000 0.3681
Cu ×8 at 0.0000 0.8123 0.1674
Ge ×4 at 0.0000 0.5000 0.2837
Ge ×4 at 0.5000 0.8113 0.5000
Volume 197.5 Å³ per formula unit, formation energy -7.82 eV per formula unit

### SmCuGe
Space group P-6m2 (No. 187), 3 atoms in the conventional cell
Cell: a = 4.194 Å, c = 3.903 Å
Sm ×1 at 0.6667 0.3333 0.0000
Cu ×1 at 0.0000 0.0000 0.5000
Ge ×1 at 0.3333 0.6667 0.5000
Volume 59.4 Å³ per formula unit, formation energy -2.16 eV per formula unit

### Sm2CuGe6
Space group Cm (No. 8), 18 atoms in the conventional cell
Cell: a = 21.324 Å, b = 4.001 Å, c = 4.166 Å, β = 90.46 °
Sm ×2 at 0.7786 0.0000 0.5135
Sm ×2 at 0.6128 0.5000 0.5067
Cu ×2 at 0.5560 0.0000 0.0364
Ge ×2 at 0.9972 0.5000 0.5183
Ge ×2 at 0.8826 0.5000 0.4429
Ge ×2 at 0.9959 0.0000 0.9419
Ge ×2 at 0.8818 0.0000 0.0238
Ge ×2 at 0.6653 0.0000 0.0032
Ge ×2 at 0.7364 0.5000 0.0132
Volume 177.7 Å³ per formula unit, formation energy -4.55 eV per formula unit

### SmCu2Ge2
Space group I4/mmm (No. 139), 10 atoms in the conventional cell
Cell: a = 4.073 Å, c = 10.196 Å
Sm ×2 at 0.5000 0.5000 0.5000
Cu ×4 at 0.5000 0.0000 0.7500
Ge ×4 at 0.0000 0.0000 0.6206
Volume 84.6 Å³ per formula unit, formation energy -3.10 eV per formula unit


# Crystal structures (±1.2 kcal/mol per atom)

SrCu9Ge4
Space group I4/mcm (No. 140), 56 atoms in the conventional cell
Cell: a = 8.221 Å, c = 11.910 Å
Sr ×4 at 0.5000 0.5000 0.2500; neighbours 16 Cu at 3.39–3.45 Å, 8 Ge at 3.40 Å
Cu ×16 at 0.8814 0.3814 0.1792; neighbours 4 Ge at 2.46–2.59 Å, 6 Cu at 2.54–2.76 Å, 2 Sr at 3.39 Å
(end of the data)

Part 2 is coming soon.